Let’s talk a little bit about how online casinos make their profits. Trust me, it’s all going to tie together later on, but for now just bear with me and listen to what I have to say, alright? So, there’s basically three types of players that play in online casinos – they’re the same types of players which are often found playing online games and free-to-play mobile titles as well. First and foremost, we’ve got the newbies. The newbies are the most numerous group, by far. They sign up, make their first deposit, play the games, the works. Most decide that this isn’t really for them and move on to other stuff. A select few graduate into the second category, which we’ll call casuals. Casuals love to enjoy the game every once in a while, but they haven’t built their entire lifestyle around it or anything. They maybe deposit once every month or two and play for no more than an hour or two a week, if that. And then there’s the high rollers, the whales, the people who spend an absurdly large amount of money on gambling, the people who have made online casino their profession, in a way.
Now, the thing is… Casual players don’t really bring in that much profit at all. They’re mostly there because A) there’s a chance they could evolve into high rollers, and B) it’s too much work to alienate them with not enough of a reward. But let me tell you, the combined income casinos get from their average everyday players isn’t really that much at all. Their main source of revenue is the constant, continuous stream of new players (which also don’t deposit that much, but are extremely numerous in number) and the high rollers, which may be relatively few in numbers, but pay through the nose to enjoy their hobby all the time (and trust me, for every smart gambler who knows how to game the system there’s at least 3 who are simply suffering from gambling addiction and operate on the pure belief that if they make one more spin the jackpot will be theirs, but that’s an entirely different can of worms). Those are the players online casinos want to keep – the high rollers and the newbies.
But change is coming to the UK gambling scene, and new laws and regulations could change everything. For one, daytime gambling advertisement for online casinos is going to be banned on TV and social media, which is going to undercut the influx of new players significantly. Without advertisement, there’s really no way for most people to get curious about online gambling, other than word of mouth. And from the looks of things, regulations are only going to get tighter in the near future. Does that mean that the newbies will soon be practically nonexistent as a constant source of income for casinos? And if so, what does that mean for us? Well, it means that casinos will need to start making their moneys from the high rollers, and that means converting as many casuals into high rollers as possible. We can see an increase in high-risk high-reward games, entry fees for stuff like live casinos and other changes which would be useful for high roller players. It’s not really the casinos’ fault – they need to make their money somehow, right? If they don’t, they’ll shut down. But in this change forced upon them by the government they could potentially alienate a significant portion of their audience, and that’s a nightmare scenario that we should cross our fingers and hope never comes to pass.

Give each line further down that contains "gas".

____________
# Tautomeric equilibria (calculated, isolated molecules, 298.15 K, machine-learned potential, ±0.6 kcal/mol)

tautomer A: tautomer B; ΔH (A to B) (kcal/mol); ΔG (A to B) (kcal/mol)
COc1nc2cc(C(C)(C)C)ccc2[nH]1: COc1nc2ccc(C(C)(C)C)cc2[nH]1; -0.1; -0.1
COc1nc2cc(C(C)=O)ccc2[nH]1: COc1nc2ccc(C(C)=O)cc2[nH]1; -0.4; -0.4
COC1=NC2=CC(C(C)=O)C=CC2=N1: COc1nc2ccc(C(C)=O)cc2[nH]1; -32.3; -32.0
C=C(O)c1ccc2nc(OC)[nH]c2c1: COc1nc2ccc(C(C)=O)cc2[nH]1; -13.5; -13.8
COC1=Nc2cc(=C(C)O)ccc2=N1: COc1nc2ccc(C(C)=O)cc2[nH]1; -28.0; -27.8
COc1nc2cc(C(C)C)ccc2[nH]1: COc1nc2ccc(C(C)C)cc2[nH]1; -0.1; 0.0
COc1nc2ccc(C(=N)O)cc2[nH]1: COc1nc2ccc(C(N)=O)cc2[nH]1; -11.6; -11.8
COC1=NC2=CC(C(N)=O)C=CC2=N1: COc1nc2ccc(C(N)=O)cc2[nH]1; -30.6; -30.3
COc1nc2cc(C(=N)O)ccc2[nH]1: COc1nc2ccc(C(N)=O)cc2[nH]1; -12.0; -12.2
COc1nc2cc(C(N)=O)ccc2[nH]1: COc1nc2ccc(C(N)=O)cc2[nH]1; -0.4; -0.4
COc1nc2cc(C3CC3)ccc2[nH]1: COc1nc2ccc(C3CC3)cc2[nH]1; 0.0; 0.2
COc1nc2cc(CN)ccc2[nH]1: COc1nc2ccc(CN)cc2[nH]1; -0.2; -0.1
COc1nc2cc(CO)ccc2[nH]1: COc1nc2ccc(CO)cc2[nH]1; 0.0; -0.1
COc1nc2cc(Cc3ccccc3)ccc2[nH]1: COc1nc2ccc(Cc3ccccc3)cc2[nH]1; -0.1; -0.2
COc1nc2cc(Cl)ccc2[nH]1: COc1nc2ccc(Cl)cc2[nH]1; 0.0; 0.0
COc1nc2cc(N)ccc2[nH]1: COc1nc2ccc(N)cc2[nH]1; -0.1; 0.0
COc1nc2cc(NC(C)=O)ccc2[nH]1: COc1nc2ccc(NC(C)=O)cc2[nH]1; -1.0; -1.1
COc1nc2ccc(N=C(C)O)cc2[nH]1: COc1nc2ccc(NC(C)=O)cc2[nH]1; -10.9; -11.5
COc1nc2cc(N=C(C)O)ccc2[nH]1: COc1nc2ccc(NC(C)=O)cc2[nH]1; -10.8; -11.2
C=C(O)Nc1ccc2nc(OC)[nH]c2c1: COc1nc2ccc(NC(C)=O)cc2[nH]1; -25.0; -25.5
COc1nc2c([nH]1)=CC(=O)CC=2: COc1nc2ccc(O)cc2[nH]1; -16.8; -16.1
COC1=NC2=CCC(O)=CC2=N1: COc1nc2ccc(O)cc2[nH]1; -22.2; -22.3
COc1nc2c([nH]1)=CCC(=O)C=2: COc1nc2ccc(O)cc2[nH]1; -17.9; -16.7
COc1nc2c([nH]1)C=CC(=O)C2: COc1nc2ccc(O)cc2[nH]1; -14.2; -13.6


Computed proton affinities (gas phase, 298.15 K, ±0.5 kcal/mol)

C#CCSCC(C)(C)C

ion formed: atom, proton affinity (kcal/mol)
- C#CC[SH+]CC(C)(C)C: S, 203.2

C#CCSCC(C)=O

- C#CCSCC(C)=[OH+]: O, 201.8
- C#CC[SH+]CC(C)=O: S, 200.0

C#CCSCC(F)(F)F

- C#CC[SH+]CC(F)(F)F: S, 186.1

C#CCSCC1CC1

- C#CC[SH+]CC1CC1: S, 201.9


## Reaction energies, computed (gas phase, 298.15 K, ±0.7 kcal/mol)

| reaction | type | reaction enthalpy (kcal/mol) | Gibbs energy of reaction (kcal/mol) |
| --- | --- | --- | --- |
| CC(OO)c1ccc(F)cc1 + nitric acid, O[N+](=O)[O-] -> CC(OO)c1ccc(F)cc1[N+](=O)[O-] + water, O | nitration of the aromatic ring with nitric acid | -26.7 | -24.8 |
| CC(OO)c1ccc(F)cc1 -> CC(=O)c1ccc(F)cc1 + water, O | loss of water from the hydroperoxide | -63.3 | -74.3 |
| O=C1C=CC(=O)C([SiH3])=C1 + hydrogen, [H][H] -> O=C1C=C([SiH3])C(=O)CC1 | hydrogenation of the C=C bond | -24.8 | -16.4 |
| O=C1C=CC(=O)C([SiH3])=C1 + bromine, BrBr -> O=C1C=C([SiH3])C(=O)C(Br)C1Br | addition of bromine to the C=C bond | -19.4 | -8.1 |
| CC(CCc1ccccc1)C[Si](C)(C)C + chlorine, ClCl -> CC(CCc1ccccc1)C[Si](C)(C)CCl + hydrogen chloride, Cl | chlorination of a saturated carbon | -24.7 | -24.8 |
| CC(CCc1ccccc1)C[Si](C)(C)C + chlorine, ClCl -> CC(CCc1cccc(Cl)c1)C[Si](C)(C)C + hydrogen chloride, Cl | chlorination of the aromatic ring | -29.8 | -29.2 |
| O=Cc1ccc2cccnc2c1 + water, O -> OC(O)c1ccc2cccnc2c1 | hydration of the carbonyl group | -3.1 | 8.2 |
| O=Cc1ccc2cccnc2c1 + hydrogen cyanide, C#N -> N#CC(O)c1ccc2cccnc2c1 | addition of hydrogen cyanide to the carbonyl group | -8.0 | 2.8 |
| CC(C)(C)C(CCl)CCC(N)=O -> C=C(CCC(N)=O)C(C)(C)C + hydrogen chloride, Cl | loss of hydrogen chloride | 12.2 | 1.1 |
____________

Computed proton affinities (gas phase, 298.15 K, ±0.5 kcal/mol)
## Reaction energies, computed (gas phase, 298.15 K, ±0.7 kcal/mol)